This channel is intended for people just starting with the Raku Programming Language ( Logs are available at
Set by lizmat on 8 June 2022.
antononcube @briandouglas_71953 I might have a simple, short solution, but you have to use a "complicated" package. 00:00
@briandouglas_71953 Here is my solution: use Testo; my $tester = => 'TAP'); my $res1 = $, 2, '1 is always 2'); say '$res1 => ', $res1.raku; my $res2 = $[1, 3], [1, 3], 'arr'); say '$res2 => ', $res2.raku; 00:34
Here is the output: not ok 1 - 1 is always 2 # Got: 1 # Does not smartmatch with: 2 $res1 => => Bool::False, desc => "1 is always 2", fail => " Got: 1\nDoes not smartmatch with: 2") ok 2 - arr $res2 => => Bool::True, desc => "arr", fail => Nil) 00:35
We can see in the results that objects $res1 and $res2 can be scanned to get success or not and the corresponding assertions if the tests failed. 00:37
Unfortunately, only the format "TAP" (Testo::Out::TAP) is implemeted. I was hoping "Testo" to have JSON. Maybe it is not that hard add a new output class. 00:38
03:48 ACfromTX joined
briandouglas_71953 Thanks @antononcube , specifically I was hoping to get the output from the build in assertions. I've had to just add my own output. When running a test I throw a custom exception if the assertion is not True. raku class FailedComparison is Exception { has $.desc; has $.given; has $.expected; method message { "custom output"; } } role Comparator { has $.given is rw; method 07:51
'''
Calculated conformers (isolated molecules, atoms numbered as in the SMILES, hydrogens last, ±0.1 kcal/mol)

CO[C@]1(C(=O)O)CCC[C@H]1C[C@]1(C(N)=O)C[C@@H]2[C@@H](C)C[C@@H]21:

conformer: shape, relative energy (kcal/mol)
1: C1-O2-C3-C4 64°; O2-C3-C4-O5 -144°; C3-C4-O6-H25 7°; C9-C10-C11-C12 -155°; C10-C11-C12-C13 -84°; hydrogen bond O6-H···O15 1.70 Å, 0.00
2: C1-O2-C3-C4 -174°; O2-C3-C4-O5 -172°; C3-C4-O6-H25 -4°; C9-C10-C11-C12 -69°; C10-C11-C12-C13 -56°; hydrogen bond O6-H···O2 1.83 Å, 2.87
3: C1-O2-C3-C4 74°; O2-C3-C4-O5 -155°; C3-C4-O6-H25 -3°; C9-C10-C11-C12 -63°; C10-C11-C12-C13 -61°; hydrogen bond O6-H···O2 2.01 Å, 4.46
4: C1-O2-C3-C4 66°; O2-C3-C4-O5 20°; C3-C4-O6-H25 -177°; C9-C10-C11-C12 -87°; C10-C11-C12-C13 59°, 4.51
5: C1-O2-C3-C4 67°; O2-C3-C4-O5 18°; C3-C4-O6-H25 -178°; C9-C10-C11-C12 -76°; C10-C11-C12-C13 69°, 4.90

CO[C@]1(C(=O)O)OCC[C@H]1Cl:

1: C1-O2-C3-C4 57°; O2-C3-C4-O5 49°; C3-C4-O6-H15 -1°; hydrogen bond O6-H···O7 1.92 Å, 0.00
2: C1-O2-C3-C4 62°; O2-C3-C4-O5 -121°; C3-C4-O6-H15 179°, 1.97
3: C1-O2-C3-C4 -52°; O2-C3-C4-O5 68°; C3-C4-O6-H15 -5°; hydrogen bond O6-H···O7 1.92 Å, 3.31
4: C1-O2-C3-C4 72°; O2-C3-C4-O5 -145°; C3-C4-O6-H15 -9°; hydrogen bond O6-H···O2 2.06 Å, 4.04
5: C1-O2-C3-C4 74°; O2-C3-C4-O5 -158°; C3-C4-O6-H15 1°; hydrogen bond O6-H···O2 2.08 Å, 4.04

CO[C@]1(C(=O)O)OCC[C@@H]1Cl:

1: C1-O2-C3-C4 169°; O2-C3-C4-O5 169°; C3-C4-O6-H15 5°; hydrogen bond O6-H···O2 1.89 Å, 0.00
2: C1-O2-C3-C4 71°; O2-C3-C4-O5 -2°; C3-C4-O6-H15 -179°, 0.86
3: C1-O2-C3-C4 -60°; O2-C3-C4-O5 90°; C3-C4-O6-H15 -8°; hydrogen bond O6-H···O7 1.98 Å, 1.88
4: C1-O2-C3-C4 65°; O2-C3-C4-O5 -144°; C3-C4-O6-H15 177°, 2.66
5: C1-O2-C3-C4 -57°; O2-C3-C4-O5 135°; C3-C4-O6-H15 -176°, 3.35

CO[C@]1(C(=O)Oc2cccc(OC(F)(F)F)c2)C[C@@H]2NCC[C@@H]2N1:

1: C1-O2-C3-C4 -64°; O2-C3-C4-O5 135°; C3-C4-O6-C7 -179°; C4-O6-C7-C8 -62°; C10-C11-O12-C13 -93°; hydrogen bond N24-H···O5 2.20 Å, 0.00
2: C1-O2-C3-C4 -65°; O2-C3-C4-O5 146°; C3-C4-O6-C7 -176°; C4-O6-C7-C8 72°; C10-C11-O12-C13 92°; hydrogen bond N24-H···O5 2.23 Å, 0.17
3: C1-O2-C3-C4 -65°; O2-C3-C4-O5 137°; C3-C4-O6-C7 -179°; C4-O6-C7-C8 63°; C10-C11-O12-C13 -175°; hydrogen bond N24-H···O5 2.19 Å, 1.10
4: C1-O2-C3-C4 -64°; O2-C3-C4-O5 144°; C3-C4-O6-C7 -177°; C4-O6-C7-C8 60°; C10-C11-O12-C13 -96°; hydrogen bond N24-H···O5 2.21 Å, 2.11
5: C1-O2-C3-C4 -73°; O2-C3-C4-O5 -1°; C3-C4-O6-C7 176°; C4-O6-C7-C8 -106°; C10-C11-O12-C13 179°, 3.86

CO[C@]1(C(=O)c2cnccc2O)CC[C@H](O)C1:

1: C1-O2-C3-C4 -60°; O2-C3-C4-O5 135°; C3-C4-C6-C7 -1°; C10-C11-O12-H24 -179°; C14-C15-O16-H30 -65°; hydrogen bond O12-H···O5 1.68 Å; hydrogen bond O16-H···O2 2.06 Å, 0.00
2: C1-O2-C3-C4 63°; O2-C3-C4-O5 -138°; C3-C4-C6-C7 2°; C10-C11-O12-H24 178°; C14-C15-O16-H30 -63°; hydrogen bond O12-H···O5 1.68 Å; hydrogen bond O16-H···O2 2.18 Å, 0.29
3: C1-O2-C3-C4 64°; O2-C3-C4-O5 -134°; C3-C4-C6-C7 1°; C10-C11-O12-H24 178°; C14-C15-O16-H30 -170°; hydrogen bond O12-H···O5 1.69 Å, 0.99
4: C1-O2-C3-C4 -63°; O2-C3-C4-O5 135°; C3-C4-C6-C7 -2°; C10-C11-O12-H24 -178°; C14-C15-O16-H30 173°; hydrogen bond O12-H···O5 1.68 Å, 1.22
5: C1-O2-C3-C4 56°; O2-C3-C4-O5 -131°; C3-C4-C6-C7 2°; C10-C11-O12-H24 179°; C14-C15-O16-H30 70°; hydrogen bond O12-H···O5 1.69 Å, 2.35

CO[C@]1(C(=O)c2cnccc2O)CC[C@@H](O)C1:

1: C1-O2-C3-C4 62°; O2-C3-C4-O5 -132°; C3-C4-C6-C7 1°; C10-C11-O12-H24 179°; C14-C15-O16-H30 -65°; hydrogen bond O12-H···O5 1.68 Å, 0.00
'''
(end of the data)
to-be($expected) {...}; method to-be-true {...}; method to-be-false {...}; method run(Bool $result, $expected, $desc) { FailedComparison .new(desc => $desc, given => $.given, expected => $expected) .throw unless $result; } }
This way I can capture the output of expect inside it and describe. raku describe("Basic test suite", -> { it("should know 1 is 1", -> { expect(1).to-be(1); }); it("should know True is true", -> { expect(True).to-be-true; }); it("should run multiple assertions", -> { expect(1).to-be(1); expect(True).to-be-true; expect(True); expect(False).to-be-false; 07:52
expect(False); }); });
The article is interrupted here by a table of results:
<<<
Proton affinities, calculated (isolated molecules, 298.15 K, ±0.02 eV)

CC(=O)NC1CCN(CO)C(=O)C1

ion formed: atom | proton affinity (eV)
CC(=O)NC1CCN(CO)C(=[OH+])C1: O | 9.578
CC(=[OH+])NC1CCN(CO)C(=O)C1: O | 9.399

CC(=O)NC1CCN(N(C)C)C(=O)C1

CC(=O)NC1CCN([NH+](C)C)C(=O)C1: N | 9.826
CC(=[OH+])NC1CCN(N(C)C)C(=O)C1: O | 9.232

CC(=O)NC1CCN(N)C(=O)C1

CC(=O)NC1CCN(N)C(=[OH+])C1: O | 9.908
CC(=O)NC1CCN([NH3+])C(=O)C1: N | 9.633
CC(=[OH+])NC1CCN(N)C(=O)C1: O | 9.184

CC(=O)NC1CCN(O)C(=O)C1

CC(=O)NC1CCN(O)C(=[OH+])C1: O | 9.552
CC(=[OH+])NC1CCN(O)C(=O)C1: O | 9.182

CC(=O)NC1CCN(OC(C)=O)C(=O)C1

CC(=O)ON1CCC(NC(C)=[OH+])CC1=O: O | 9.504
CC(=O)NC1CCN(OC(C)=O)C(=[OH+])C1: O | 9.364

CC(=O)NC1CCN([N+](=O)[O-])C(=O)C1

CC(=O)NC1CCN([N+](=O)[O-])C(=[OH+])C1: O | 9.350
CC(=[OH+])NC1CCN([N+](=O)[O-])C(=O)C1: O | 8.945

-----

Reaction thermochemistry, calculated (isolated molecules, 298.15 K, from a machine-learned potential, ±0.6 kcal/mol)

reaction	type	heat of reaction (kcal/mol)
Cc1ccnc(Cl)c1 + ClCl (chlorine) = ClCc1ccnc(Cl)c1 + Cl (hydrogen chloride)	chlorination of a saturated carbon	-25.4
Cc1ccnc(Cl)c1 + ClCl (chlorine) = Cc1cc(Cl)nc(Cl)c1 + Cl (hydrogen chloride)	chlorination of the aromatic ring	-30.1
Cc1ccnc(Cl)c1 + O[N+](=O)[O-] (nitric acid) = Cc1ccnc(Cl)c1[N+](=O)[O-] + O (water)	nitration of the aromatic ring with nitric acid	-22.3
Cc1ccnc(Cl)c1 + O[N+](=O)[O-] (nitric acid) = Cc1cc(Cl)nc([N+](=O)[O-])c1 + O (water)	nitration of the aromatic ring with nitric acid	-27.5
Cc1ccnc(Cl)c1 + ClCl (chlorine) = Cc1cc(Cl)ncc1Cl + Cl (hydrogen chloride)	chlorination of the aromatic ring	-28.8
COc1cnnnc1F + O[N+](=O)[O-] (nitric acid) = COc1c(F)nnnc1[N+](=O)[O-] + O (water)	nitration of the aromatic ring with nitric acid	-17.9
COc1cnnnc1F + ClCl (chlorine) = Fc1nnncc1OCCl + Cl (hydrogen chloride)	chlorination of a saturated carbon	-27.9
COc1cnnnc1F + ClCl (chlorine) = COc1c(F)nnnc1Cl + Cl (hydrogen chloride)	chlorination of the aromatic ring	-25.5
C#CC1CCN(CO)C1 = C#CC1CCN(C=O)C1 + [H][H] (hydrogen)	loss of hydrogen from the alcohol	1.0
C#CC1CCN(CO)C1 + C (methane) = C#C (acetylene) + CC1CCN(CO)C1	exchange of groups with methane	6.7
C#CC1CCN(CO)C1 + ClCl (chlorine) = C#CC1CC(Cl)N(CO)C1 + Cl (hydrogen chloride)	chlorination of a saturated carbon	-37.9
C#CC1CCN(CO)C1 + ClCl (chlorine) = C#CC1CN(CO)CC1Cl + Cl (hydrogen chloride)	chlorination of a saturated carbon	-29.2
C#CC1CCN(CO)C1 + [H][H] (hydrogen) = C=CC1CCN(CO)C1	hydrogenation of the C#C bond to C=C	-40.5
>>>
08:26 dakkar joined
ab5tract Looks pretty sleek! 09:05
09:44 TmpCon joined 09:49 TmpCon left 09:54 Salizer joined, Salizer left 10:33 discord-raku-bot left, discord-raku-bot joined 10:57 lizmat_ joined 11:01 lizmat left, lizmat_ left, lizmat joined 16:35 dakkar left 16:39 abc123abc123 joined
abc123abc123 Unable to install the rakudo-star march and april release on netbsd-10 using the "./bin/rstar install" approach. The previous releases would install using a different method as documented. Linux installs successfully. 16:43
Feedback. The 2023.09 rakudo-star would build and install on netbsd-10. The install method for 2024.04 mentions in the log that it failed to load library 'dynext/'. Perhaps that shared object file is stale. 17:09
18:11 abc123abc123 left
librasteve abc123abc123: you are in an offbeat OS and raku is really only implemented in mainstream Nix such as ubuntu - I would start by suggesting you try (likely in source build mode) - if that hits similar issues, then maybe a Docker image or would work for you? 19:21